# Exercise
One line further down contains "9.237 Å,". Quote it in full.

# Given
## Polymorphs of ZnSnF5 (computed, ±7 meV/atom)

a) P1, 101.8 Å³ per formula unit, relative energy 25 meV/atom; a = 4.992 Å, b = 5.611 Å, c = 7.654 Å, α = 103.8 °, β = 99.6 °, γ = 94.9 °
   Zn: 5 to 6 F at 1.88–2.14 Å
   Sn: 5 to 6 F at 1.95–2.58 Å
   F: 1 to 2 Sn at 1.95–2.58 Å, 0 to 2 Zn at 1.88–2.14 Å
b) P2_1, 92.9 Å³ per formula unit, relative energy 0 meV/atom; a = 5.089 Å, b = 10.049 Å, c = 7.336 Å, β = 97.8 °
   Zn: 5 to 6 F at 1.92–2.17 Å
   Sn: 5 to 6 F at 1.94–2.71 Å
   F: 0 to 2 Zn at 1.92–2.17 Å, 1 to 2 Sn at 1.94–2.71 Å


## Polymorphs of ZnSnO3 (±0.8 kcal/mol)

A) R-3, 56.1 Å³ per formula unit, energy above the lowest 2.1 kcal/mol
   Zn: 6 O at 2.03–2.28 Å
   Sn: 6 O at 2.02–2.10 Å
   O: 2 Sn at 2.02–2.10 Å, 2 Zn at 2.03–2.28 Å

B) R3c, 55.2 Å³ per formula unit, energy above the lowest 0.0 kcal/mol
   Zn: 6 O at 2.00–2.30 Å
   Sn: 6 O at 2.03–2.09 Å
   O: 2 Zn at 2.00–2.30 Å, 2 Sn at 2.03–2.09 Å

C) Amm2, 66.2 Å³ per formula unit, energy above the lowest 20.8 kcal/mol
   Zn: 6 O at 2.03–2.28 Å
   Sn: 5 O at 1.93–2.02 Å
   O: 2 Sn at 2.02 Å, 2 Zn at 2.13 Å
   O: 1 Sn at 1.93 Å, 2 Zn at 2.03 Å
   O: 2 Sn at 2.01 Å, 2 Zn at 2.28 Å

D) Pnma, 54.1 Å³ per formula unit, energy above the lowest 4.5 kcal/mol
   Zn: 4 O at 2.00–2.11 Å
   Sn: 6 O at 2.02–2.10 Å
   O: 2 Zn at 2.04–2.11 Å, 2 Sn at 2.10 Å
   O: 1 Zn at 2.00 Å, 2 Sn at 2.02–2.04 Å


## Polymorphs of ZnSnP2 (±3 kJ/mol)

1) I-42d, 89.6 Å³ per formula unit, relative energy 0.0 kJ/mol; a = 5.635 Å, c = 11.293 Å
   Zn (0.000, 0.000, 0.500): 4 P at 2.38 Å
   Sn (0.500, 0.500, 0.500): 4 P at 2.50 Å
   P (0.250, 0.232, 0.375): 2 Zn at 2.38 Å, 2 Sn at 2.50 Å
2) P-4m2, 89.5 Å³ per formula unit, relative energy 1.0 kJ/mol; a = 3.989 Å, c = 5.627 Å
   Zn (0.000, 0.000, 0.500): 4 P at 2.38 Å
   Sn (0.500, 0.500, 0.000): 4 P at 2.51 Å
   P (0.000, 0.500, 0.730): 2 Zn at 2.38 Å, 2 Sn at 2.51 Å


Crystal structures (calculated, machine-learned potential, ±0.05 eV per atom)

### Tm6Co2In
Space group Immm (No. 71), 36 atoms in the conventional cell
Cell: a = 9.237 Å, b = 9.339 Å, c = 9.875 Å
Tm ×8 at 0.0000 0.2121 0.2343
Tm ×8 at 0.2868 0.1891 0.0000
Tm ×8 at 0.3002 0.0000 0.3159
In ×2 at 0.0000 0.0000 0.5000
In ×2 at 0.5000 0.5000 0.5000
Co ×4 at 0.5000 0.8734 0.5000
Co ×4 at 0.0000 0.5000 0.6139
Volume 213.0 Å³ per formula unit, formation energy -2.74 eV per formula unit

### Tm8CoIn3
Space group P6_3mc (No. 186), 24 atoms in the conventional cell
Cell: a = 10.178 Å, c = 6.799 Å
Tm ×6 at 0.0643 0.5322 0.0145
Tm ×6 at 0.3555 0.1778 0.2228
Tm ×2 at 0.3333 0.6667 0.3996
Tm ×2 at 0.0000 0.0000 0.0000
In ×6 at 0.6730 0.8365 0.2588
Co ×2 at 0.3333 0.6667 0.7911
Volume 305.0 Å³ per formula unit, formation energy -5.09 eV per formula unit

### Tm2CoIn8
Space group P4/mmm (No. 123), 11 atoms in the conventional cell
Cell: a = 4.509 Å, c = 11.864 Å
Tm ×2 at 0.5000 0.5000 0.3080
In ×4 at 0.5000 0.0000 0.1211
In ×2 at 0.0000 0.0000 0.6922
In ×2 at 0.5000 0.0000 0.5000
Co ×1 at 0.5000 0.5000 0.0000
Volume 241.2 Å³ per formula unit, formation energy -4.41 eV per formula unit

### Tm10Co9In20
Space group P4/nmm (No. 129), 78 atoms in the conventional cell, origin choice 2
Cell: a = 13.083 Å, c = 9.107 Å
Tm ×8 at 0.4531 0.4531 0.7275
Tm ×8 at 0.2500 0.9734 0.2308
Tm ×2 at 0.7500 0.7500 0.3623
Tm ×2 at 0.7500 0.7500 0.8348
In ×8 at 0.3777 0.8777 0.5000
In ×8 at 0.8811 0.6189 0.5890
In ×8 at 0.3663 0.7500 0.2317
In ×8 at 0.5947 0.0947 0.0000
In ×8 at 0.2500 0.4171 0.9062
Co ×8 at 0.9056 0.5944 0.8930

# Solution
Cell: a = 9.237 Å, b = 9.339 Å, c = 9.875 Å